# Exercise
Copy the lines below from the one with "1.84–2.02" on.

# Given
<<<
## Relaxed crystal structures (calculated, machine-learned potential, ±0.05 eV per atom)

MgS
Space group Fm-3m (No. 225), 8 atoms in the conventional cell
Cell: a = 5.170 Å
Mg ×4; neighbours 6 S at 2.59 Å
S ×4; neighbours 6 Mg at 2.59 Å
Volume 34.6 Å³ per formula unit, formation energy −3.49 eV per formula unit
Same arrangement of atoms: RbI, TlBr, ZrN, AgF

---

SmAgZn2
Space group Fm-3m (No. 225), 16 atoms in the conventional cell
Cell: a = 6.705 Å
Sm ×4; neighbours 8 Zn at 2.90 Å, 6 Ag at 3.35 Å, 12 Sm at 4.74 Å
Zn ×8; neighbours 4 Sm at 2.90 Å, 4 Ag at 2.90 Å
Ag ×4; neighbours 8 Zn at 2.90 Å, 6 Sm at 3.35 Å
Volume 75.3 Å³ per formula unit, formation energy −1.13 eV per formula unit
Same arrangement of atoms: Li2PrTl

---

LiRhIn
Space group P6_3/mmc (No. 194), 6 atoms in the conventional cell
Cell: a = 4.258 Å, c = 5.593 Å
Li ×2; neighbours 5 In at 2.46–2.80 Å, 6 Rh at 2.83 Å
In ×2; neighbours 5 Li at 2.46–2.80 Å, 6 Rh at 2.83 Å
Rh ×2; neighbours 2 Rh at 2.80 Å, 6 Li at 2.83 Å, 6 In at 2.83 Å
Volume 43.9 Å³ per formula unit, formation energy −1.15 eV per formula unit
Same arrangement of atoms: MnCoSn, MnNiGe, LiAuAl, LiPtAl

---

KC2N3
Space group P2_1/c (No. 14), 24 atoms in the conventional cell
Cell: a = 3.769 Å, b = 15.959 Å, c = 6.730 Å, β = 99.28 °
K ×4; neighbours 7 N at 2.77–2.97 Å
C ×4; neighbours 2 N at 1.17–1.31 Å
C ×4; neighbours 2 N at 1.17–1.31 Å
N ×4; neighbours 1 C at 1.17 Å, 3 K at 2.83–2.87 Å
N ×4; neighbours 1 C at 1.17 Å, 2 K at 2.77–2.80 Å
N ×4; neighbours 2 C at 1.31 Å, 2 K at 2.96 Å
Volume 99.9 Å³ per formula unit, formation energy −0.35 eV per formula unit

---

BaV8O16
Space group P1 (No. 1), 25 atoms in the conventional cell
Cell: a = 5.945 Å, b = 7.079 Å, c = 7.123 Å, α = 88.38 °, β = 77.84 °, γ = 77.77 °
Ba ×1; neighbours 12 O at 2.83–3.38 Å
V ×1; neighbours 6 O at 1.81–1.98 Å
V ×1; neighbours 6 O at 1.84–1.97 Å
V ×1; neighbours 6 O at 1.84–2.02 Å
V ×1; neighbours 6 O at 1.77–2.02 Å
V ×1; neighbours 6 O at 1.86–2.05 Å
V ×1; neighbours 6 O at 1.84–2.05 Å
V ×1; neighbours 6 O at 1.94–2.05 Å
V ×1; neighbours 6 O at 1.93–2.05 Å
O ×1; neighbours 3 V at 1.95–1.98 Å, 1 Ba at 2.83 Å
O ×1; neighbours 3 V at 1.95–1.98 Å, 1 Ba at 2.83 Å
O ×1; neighbours 3 V at 1.91–1.97 Å, 1 Ba at 3.20 Å
O ×1; neighbours 3 V at 1.89–1.95 Å
O ×1; neighbours 3 V at 1.86–2.02 Å, 1 Ba at 2.91 Å
O ×1; neighbours 3 V at 1.87–2.02 Å, 1 Ba at 2.93 Å
O ×1; neighbours 3 V at 1.87–1.97 Å, 1 Ba at 3.38 Å
O ×1; neighbours 3 V at 1.84–1.97 Å
O ×1; neighbours 3 V at 1.89–1.96 Å, 1 Ba at 3.26 Å
O ×1; neighbours 3 V at 1.77–1.98 Å
O ×1; neighbours 3 V at 1.84–2.05 Å, 1 Ba at 2.90 Å
O ×1; neighbours 3 V at 1.92–2.01 Å, 1 Ba at 2.91 Å
O ×1; neighbours 3 V at 1.92–1.95 Å, 1 Ba at 3.20 Å
O ×1; neighbours 3 V at 1.89–1.93 Å
O ×1; neighbours 3 V at 1.84–2.04 Å, 1 Ba at 2.92 Å
O ×1; neighbours 3 V at 1.81–2.05 Å, 1 Ba at 2.86 Å
Volume 286.3 Å³ per formula unit, formation energy −65.37 eV per formula unit

---

BaSr2Ca
Space group Fm-3m (No. 225), 16 atoms in the conventional cell
Cell: a = 9.406 Å
Ba ×4; neighbours 8 Sr at 4.07 Å, 6 Ca at 4.70 Å
Sr ×8; neighbours 4 Ca at 4.07 Å, 4 Ba at 4.07 Å, 6 Sr at 4.70 Å
Ca ×4; neighbours 8 Sr at 4.07 Å, 6 Ba at 4.70 Å
Volume 208.0 Å³ per formula unit, formation energy 0.06 eV per formula unit
Same arrangement of atoms: Ti2IrCu, Hf2ReCu, TiCo2Zn, ZrCo2Sn


## Relaxed crystal structures (computed, ±0.7 kcal/mol per atom)

### NaYF4
Space group I4_1/amd (No. 141), 24 atoms in the conventional cell, origin choice 2
>>>

# Solution
V ×1; neighbours 6 O at 1.84–2.02 Å
V ×1; neighbours 6 O at 1.77–2.02 Å
V ×1; neighbours 6 O at 1.86–2.05 Å
V ×1; neighbours 6 O at 1.84–2.05 Å
V ×1; neighbours 6 O at 1.94–2.05 Å
V ×1; neighbours 6 O at 1.93–2.05 Å
O ×1; neighbours 3 V at 1.95–1.98 Å, 1 Ba at 2.83 Å
O ×1; neighbours 3 V at 1.95–1.98 Å, 1 Ba at 2.83 Å
O ×1; neighbours 3 V at 1.91–1.97 Å, 1 Ba at 3.20 Å
O ×1; neighbours 3 V at 1.89–1.95 Å
O ×1; neighbours 3 V at 1.86–2.02 Å, 1 Ba at 2.91 Å
O ×1; neighbours 3 V at 1.87–2.02 Å, 1 Ba at 2.93 Å
O ×1; neighbours 3 V at 1.87–1.97 Å, 1 Ba at 3.38 Å
O ×1; neighbours 3 V at 1.84–1.97 Å
O ×1; neighbours 3 V at 1.89–1.96 Å, 1 Ba at 3.26 Å
O ×1; neighbours 3 V at 1.77–1.98 Å
O ×1; neighbours 3 V at 1.84–2.05 Å, 1 Ba at 2.90 Å
O ×1; neighbours 3 V at 1.92–2.01 Å, 1 Ba at 2.91 Å
O ×1; neighbours 3 V at 1.92–1.95 Å, 1 Ba at 3.20 Å
O ×1; neighbours 3 V at 1.89–1.93 Å
O ×1; neighbours 3 V at 1.84–2.04 Å, 1 Ba at 2.92 Å
O ×1; neighbours 3 V at 1.81–2.05 Å, 1 Ba at 2.86 Å
Volume 286.3 Å³ per formula unit, formation energy −65.37 eV per formula unit

---

BaSr2Ca
Space group Fm-3m (No. 225), 16 atoms in the conventional cell
Cell: a = 9.406 Å
Ba ×4; neighbours 8 Sr at 4.07 Å, 6 Ca at 4.70 Å
Sr ×8; neighbours 4 Ca at 4.07 Å, 4 Ba at 4.07 Å, 6 Sr at 4.70 Å
Ca ×4; neighbours 8 Sr at 4.07 Å, 6 Ba at 4.70 Å
Volume 208.0 Å³ per formula unit, formation energy 0.06 eV per formula unit
Same arrangement of atoms: Ti2IrCu, Hf2ReCu, TiCo2Zn, ZrCo2Sn


## Relaxed crystal structures (computed, ±0.7 kcal/mol per atom)

### NaYF4
Space group I4_1/amd (No. 141), 24 atoms in the conventional cell, origin choice 2